# Request
Starting at the line with "0.4374; neighbours", write out the rest of the lines further on.

# Material
'''
Relaxed crystal structures (calculated, machine-learned potential, ±0.05 eV/atom)

### Ca5Ga2Sb6
Space group Pbam (No. 55), 26 atoms in the conventional cell
Cell: a = 12.023 Å, b = 13.949 Å, c = 4.432 Å
Ca ×4 at 0.6734 0.4853 0.0000; neighbours 7 Sb at 3.22–3.46 Å, 2 Ga at 3.53 Å, 4 Ca at 3.85–4.31 Å
Ca ×2 at 0.0000 0.5000 0.0000; neighbours 6 Sb at 3.15–3.17 Å, 4 Ca at 3.63–3.93 Å
Ca ×4 at 0.9087 0.2523 0.0000; neighbours 6 Sb at 3.14–3.20 Å, 3 Ca at 3.63–4.31 Å, 2 Ga at 3.66 Å
Ga ×4 at 0.3298 0.7120 0.5000; neighbours 4 Sb at 2.68–2.82 Å, 4 Ca at 3.53–3.66 Å
Sb ×4 at 0.9750 0.0997 0.5000; neighbours 1 Ga at 2.82 Å, 1 Sb at 2.85 Å, 6 Ca at 3.17–3.46 Å
Sb ×4 at 0.1620 0.3222 0.0000; neighbours 2 Ga at 2.70 Å, 4 Ca at 3.14–3.34 Å
Sb ×4 at 0.3447 0.0928 0.5000; neighbours 1 Ga at 2.68 Å, 6 Ca at 3.17–3.22 Å
Volume 371.6 Å³ per formula unit, formation energy -0.868 eV/atom

### AgH12C4NS5
Space group Cc (No. 9), 92 atoms in the conventional cell
Cell: a = 10.743 Å, b = 18.028 Å, c = 7.057 Å, β = 124.23 °
Ag ×4 at 0.1843 0.0215 0.2712; neighbours 4 S at 2.53–2.66 Å
H ×4 at 0.7514 0.1612 0.9744; neighbours 1 C at 1.09 Å
H ×4 at 0.7264 0.2442 0.8186; neighbours 1 C at 1.09 Å
H ×4 at 0.5907 0.1708 0.6858; neighbours 1 C at 1.09 Å
H ×4 at 0.7619 0.2430 0.5142; neighbours 1 C at 1.09 Å
H ×4 at 0.6250 0.1703 0.3744; neighbours 1 C at 1.09 Å
H ×4 at 0.8103 0.1585 0.4374; neighbours 1 C at 1.09 Å
H ×4 at 0.6518 0.0587 0.5814; neighbours 1 C at 1.09 Å
H ×4 at 0.8350 0.0466 0.6344; neighbours 1 C at 1.09 Å
H ×4 at 0.8148 0.0470 0.8682; neighbours 1 C at 1.09 Å
H ×4 at 0.0221 0.1415 0.8289; neighbours 1 C at 1.09 Å
H ×4 at 0.9933 0.1468 0.0542; neighbours 1 C at 1.09 Å
H ×4 at 0.9712 0.2279 0.8907; neighbours 1 C at 1.09 Å
C ×4 at 0.7090 0.1845 0.8061; neighbours 3 H at 1.09 Å, 1 N at 1.49 Å
C ×4 at 0.7437 0.1834 0.4934; neighbours 3 H at 1.09 Å, 1 N at 1.49 Å
C ×4 at 0.7719 0.0695 0.6990; neighbours 3 H at 1.09 Å, 1 N at 1.49 Å
C ×4 at 0.9582 0.1680 0.8867; neighbours 3 H at 1.09 Å, 1 N at 1.49 Å
S ×4 at 0.5437 0.4308 0.9375; neighbours 1 S at 2.07 Å, 2 Ag at 2.53–2.55 Å
S ×4 at 0.3499 0.1212 0.2651; neighbours 1 S at 2.05 Å, 1 Ag at 2.55 Å
S ×4 at 0.6491 0.3319 0.0924; neighbours 2 S at 2.06 Å
S ×4 at 0.8757 0.3525 0.3131; neighbours 2 S at 2.06 Å
S ×4 at 0.9013 0.4276 0.5541; neighbours 2 S at 2.05 Å, 1 Ag at 2.66 Å
N ×4 at 0.7955 0.1511 0.7211; neighbours 4 C at 1.49 Å
Volume 282.5 Å³ per formula unit, formation energy -0.130 eV/atom

### MnS2
Space group R-3m (No. 166), 9 atoms in the conventional cell
Cell: a = 3.333 Å, c = 18.477 Å
Mn ×3 at 0.6667 0.3333 0.3333; neighbours 6 S at 2.34 Å
S ×6 at 0.0000 0.0000 0.4053; neighbours 3 Mn at 2.34 Å
Volume 59.2 Å³ per formula unit, formation energy -0.654 eV/atom
Same arrangement of atoms: NiS2, FeS2

### LiV3O5F
Space group P1 (No. 1), 10 atoms in the conventional cell
Cell: a = 4.772 Å, b = 4.799 Å, c = 5.110 Å, α = 63.15 °, β = 81.92 °, γ = 74.74 °
Li ×1 at 0.5124 0.8367 0.3191; neighbours 5 O at 1.90–2.21 Å, 1 F at 1.94 Å
V ×1 at 0.5204 0.1324 0.7127; neighbours 5 O at 1.93–2.09 Å, 1 F at 2.17 Å, 1 V at 2.67 Å
V ×1 at 0.0042 0.3230 0.2952; neighbours 5 O at 1.80–2.08 Å, 1 F at 2.06 Å, 2 V at 2.75–2.87 Å
V ×1 at 0.9761 0.6763 0.6959; neighbours 5 O at 1.87–2.06 Å, 1 F at 2.10 Å, 3 V at 2.67–2.87 Å
O ×1 at 0.7671 0.4304 0.6059; neighbours 3 V at 1.93–2.00 Å, 1 Li at 2.02 Å
O ×1 at 0.2340 0.2750 0.0012; neighbours 3 V at 1.80–2.09 Å, 1 Li at 2.21 Å
'''

# Reply
H ×4 at 0.8103 0.1585 0.4374; neighbours 1 C at 1.09 Å
H ×4 at 0.6518 0.0587 0.5814; neighbours 1 C at 1.09 Å
H ×4 at 0.8350 0.0466 0.6344; neighbours 1 C at 1.09 Å
H ×4 at 0.8148 0.0470 0.8682; neighbours 1 C at 1.09 Å
H ×4 at 0.0221 0.1415 0.8289; neighbours 1 C at 1.09 Å
H ×4 at 0.9933 0.1468 0.0542; neighbours 1 C at 1.09 Å
H ×4 at 0.9712 0.2279 0.8907; neighbours 1 C at 1.09 Å
C ×4 at 0.7090 0.1845 0.8061; neighbours 3 H at 1.09 Å, 1 N at 1.49 Å
C ×4 at 0.7437 0.1834 0.4934; neighbours 3 H at 1.09 Å, 1 N at 1.49 Å
C ×4 at 0.7719 0.0695 0.6990; neighbours 3 H at 1.09 Å, 1 N at 1.49 Å
C ×4 at 0.9582 0.1680 0.8867; neighbours 3 H at 1.09 Å, 1 N at 1.49 Å
S ×4 at 0.5437 0.4308 0.9375; neighbours 1 S at 2.07 Å, 2 Ag at 2.53–2.55 Å
S ×4 at 0.3499 0.1212 0.2651; neighbours 1 S at 2.05 Å, 1 Ag at 2.55 Å
S ×4 at 0.6491 0.3319 0.0924; neighbours 2 S at 2.06 Å
S ×4 at 0.8757 0.3525 0.3131; neighbours 2 S at 2.06 Å
S ×4 at 0.9013 0.4276 0.5541; neighbours 2 S at 2.05 Å, 1 Ag at 2.66 Å
N ×4 at 0.7955 0.1511 0.7211; neighbours 4 C at 1.49 Å
Volume 282.5 Å³ per formula unit, formation energy -0.130 eV/atom

### MnS2
Space group R-3m (No. 166), 9 atoms in the conventional cell
Cell: a = 3.333 Å, c = 18.477 Å
Mn ×3 at 0.6667 0.3333 0.3333; neighbours 6 S at 2.34 Å
S ×6 at 0.0000 0.0000 0.4053; neighbours 3 Mn at 2.34 Å
Volume 59.2 Å³ per formula unit, formation energy -0.654 eV/atom
Same arrangement of atoms: NiS2, FeS2

### LiV3O5F
Space group P1 (No. 1), 10 atoms in the conventional cell
Cell: a = 4.772 Å, b = 4.799 Å, c = 5.110 Å, α = 63.15 °, β = 81.92 °, γ = 74.74 °
Li ×1 at 0.5124 0.8367 0.3191; neighbours 5 O at 1.90–2.21 Å, 1 F at 1.94 Å
V ×1 at 0.5204 0.1324 0.7127; neighbours 5 O at 1.93–2.09 Å, 1 F at 2.17 Å, 1 V at 2.67 Å
V ×1 at 0.0042 0.3230 0.2952; neighbours 5 O at 1.80–2.08 Å, 1 F at 2.06 Å, 2 V at 2.75–2.87 Å
V ×1 at 0.9761 0.6763 0.6959; neighbours 5 O at 1.87–2.06 Å, 1 F at 2.10 Å, 3 V at 2.67–2.87 Å
O ×1 at 0.7671 0.4304 0.6059; neighbours 3 V at 1.93–2.00 Å, 1 Li at 2.02 Å
O ×1 at 0.2340 0.2750 0.0012; neighbours 3 V at 1.80–2.09 Å, 1 Li at 2.21 Å